Study: Auto Insurers Charge Widows Higher Premiums Than Married Women

Study: Auto Insurers Charge Widows Higher Premiums Than Married Women
A Liberty Mutual booth at a street fair in Andover, Mass., on Sept. 7, 2013. (Whoisjohngalt/CC BY-SA 3.0)

The Consumer Federation of America (CFA) released research findings on July 27, which concluded that the major auto insurance companies, with the exception of State Farm, are almost always charging single, divorced, and widowed women more than married women. GEICO, Farmers, Progressive, and to a lesser extent, Nationwide and Liberty, are using marital status as a factor in the determination of their premium rates.

It’s not illegal but Stephen Brobeck, CFA’s executive director, questions the fairness of it, particularly for widows, who were charged more than married women in the 10 cities studied. The average difference of 14 percent between married and widowed ranged from 29 percent in the case of GEICO, to 3 percent for Nationwide.

“Hiking rates on women whose husbands die seems both unfair and inhumane,” said Stephen Brobeck at a teleconference.

Instead, CFA urges that auto insurance pricing be determined by driving-related factors, such as accidents, moving violations, and miles driven.

State Farm was a major exception. State Farm did not use marital status in its pricing. Price quotes for single, separated, divorced, widowed, living with domestic partner, and married were the same in the 10 cities CFA studied.

The analysis collected the insurance premiums for the following profile of a driver seeking insurance: female, 30 years old, no accidents or moving violations, high school degree, and drives a 2005 Honda Civic.

Rates were collected for these 10 cities: Baltimore; Tampa, Fla.; Louisville, La.; Chicago; Minneapolis; Houston; Denver; Phoenix; Oakland, Calif.; and Portland, Ore. The CFA found quotes from websites of the auto insurers for the minimum liability insurance required by states. (All states require drivers to have liability insurance except New Hampshire.)

For instance, in Baltimore, the CFA found GEICO charges $1,244 annual premium compared to $1,292 for the single woman, and $1,408 for the widow. Farmers charges $2,676, while singles and widowed are charged $3,010. Liberty’s cost was $2,604; singles and widowed, $2,868. Nationwide charged more for singles, $1,372, but married and widowed paid the same, $1,294.

It is irrelevant to this study, but the variation between insurers is astounding.

Nationwide sometimes charged widows more than married women, but at other times, in Portland, Oakland, Houston, and, as we saw, in Baltimore, the same rate prevailed.

Older Female Drivers

The single, separated, and divorced female drivers consistently pay higher premiums than married female drivers. Farmers, Progressive, Nationwide, and Liberty charged exactly the same for these drivers; GEICO premiums vary considerably.

The price differential persists as the 30-year-old woman in the profile ages, but the data collected for 50-year-olds was sparse and so only suggestive.

The CFA looked at pricing of auto insurers GEICO, Farmers, and Progressive in three cities—Louisville, Chicago, and Houston—for a 50-year-old, who otherwise had the same profile. Findings targeted the annual premium of the single woman compared to the married woman. Progressive charged singles 6 percent more in Houston. GEICO charged singles 134 percent more in Louisville. Farmers charged singles 20 percent more in Chicago.

Insurance Industry Defends Rates

James Lynch, chief actuary of the Insurance Information Institute, said that discounts, as he preferred to call differential rates, or “penalties” that CFA implies, are nothing new, and go back to the 1920s. Pricing using marital status has been around at least 40 years, he said.

“What the insurance companies are doing is charging a premium according to the customer’s propensity to have a loss; the more likely the insurance company is going to incur a loss, the more the insurance company is going to charge you, and, unfortunately … single people are more likely to have losses; married people are less likely to have losses.”

The same is true for women who have unfortunately become widows, he said. “I can’t explain to you precisely why that is the case, but I can tell you that the data is this way,” Lynch said, who is a fellow of the Casualty Actuarial Society.

The insurance companies have to file their rates with each state’s insurance department, and have to have the data to support differential rates, Lynch said. “Anytime an insurance company is charging more, they have to justify to state regulators,” he said.

[pullquote author="James Lynch, member"org="American Academy of Actuaries"]If fairness is that the customer pays rates that are commiserate with the risk they prevent, it's extremely fair.[/pullquote]

Insurance Market Target

Brobeck said that most insurers have been increasingly using socio-economic factors over the last several decades, but “It’s not clear at all that there is a relationship between prices they charge and risk.” He gave his opinion that the auto insurers are motivated to use marital status and other nondriving factors because their main interest is in selling insurance to more affluent households, who may own two cars, and will purchase collision and comprehensive coverage in addition to liability insurance, and a home ownership policy. He believes the insurers are less interested in selling only liability coverage on an older car to a single person.

The person who is most likely to drive an older car and just seek the liability coverage is the young person or a lower-income person.
Stephen Brobeck, executive director , Consumer Federation of America

“The person who is most likely to drive an older car and just seek the liability coverage is the young person or a lower-income person.”

Brobeck said it wasn’t clear whether many, if anyone, were actually purchasing the $2,000 or $3,000 premiums they found on the insurers’ websites. Insurers may just be meeting their legal obligation to offer the insurance.

Using Nondriving Factors Questioned

The justification often touted for using lower rates for married drivers comes from a study in New Zealand in 1990, which involved a substantial number of motorcycle-related injuries, and where the difference in injury rates was only about 1 percent, Brobeck said. If the motorcycle accidents are removed, the study has only less than 100 cases, Brobeck said at the news conference. The study’s applicability to the United States today would appear to be dubious.

Pasted in at this point: calculated results
<<<
Bond strengths (calculated, gas phase, 298.15 K, some bonds left out, from a machine-learned potential, ±2 kJ/mol)

Cc1cnc2c(CN)nncc2c1

{"bond": "C-H", "radicals_formed": "Cc1cnc2c([CH]N)nncc2c1 + [H]", "bond_dissociation_enthalpy_kj_per_mol": 308}
{"bond": "C-N", "radicals_formed": "[CH2]c1nncc2cc(C)cnc12 + [NH2]", "bond_dissociation_enthalpy_kj_per_mol": 312}
{"bond": "C-H", "radicals_formed": "[CH2]c1cnc2c(CN)nncc2c1 + [H]", "bond_dissociation_enthalpy_kj_per_mol": 379}
{"bond": "C-C", "radicals_formed": "Cc1cnc2[c]nncc2c1 + [CH2]N", "bond_dissociation_enthalpy_kj_per_mol": 394}
{"bond": "N-H", "radicals_formed": "Cc1cnc2c(C[NH])nncc2c1 + [H]", "bond_dissociation_enthalpy_kj_per_mol": 418}
{"bond": "C-C", "radicals_formed": "[CH3] + NCc1nncc2c[c]cnc12", "bond_dissociation_enthalpy_kj_per_mol": 439}
{"bond": "C-H", "radicals_formed": "Cc1[c]nc2c(CN)nncc2c1 + [H]", "bond_dissociation_enthalpy_kj_per_mol": 445}
{"bond": "C-H", "radicals_formed": "Cc1cnc2c(CN)nn[c]c2c1 + [H]", "bond_dissociation_enthalpy_kj_per_mol": 447}
{"bond": "C-H", "radicals_formed": "Cc1[c]c2cnnc(CN)c2nc1 + [H]", "bond_dissociation_enthalpy_kj_per_mol": 472}

Cc1cncc(CC(=O)c2cccc3c2CCSCC3)n1

{"bond": "C-C", "radicals_formed": "[CH2]c1cncc(C)n1 + O=[C]c1cccc2c1CCSCC2", "bond_dissociation_enthalpy_kj_per_mol": 294}
{"bond": "C-H", "radicals_formed": "Cc1cncc([CH]C(=O)c2cccc3c2CCSCC3)n1 + [H]", "bond_dissociation_enthalpy_kj_per_mol": 357}
{"bond": "C-H", "radicals_formed": "Cc1cncc(CC(=O)c2cccc3c2CCSC[CH]3)n1 + [H]", "bond_dissociation_enthalpy_kj_per_mol": 375}
{"bond": "C-H", "radicals_formed": "Cc1cncc(CC(=O)c2cccc3c2[CH]CSCC3)n1 + [H]", "bond_dissociation_enthalpy_kj_per_mol": 379}
{"bond": "C-H", "radicals_formed": "[CH2]c1cncc(CC(=O)c2cccc3c2CCSCC3)n1 + [H]", "bond_dissociation_enthalpy_kj_per_mol": 380}
{"bond": "C-H", "radicals_formed": "Cc1cncc(CC(=O)c2cccc3c2CCS[CH]C3)n1 + [H]", "bond_dissociation_enthalpy_kj_per_mol": 391}
{"bond": "C-H", "radicals_formed": "Cc1cncc(CC(=O)c2cccc3c2C[CH]SCC3)n1 + [H]", "bond_dissociation_enthalpy_kj_per_mol": 393}
{"bond": "C-C", "radicals_formed": "[CH3] + O=C(Cc1cnc[c]n1)c1cccc2c1CCSCC2", "bond_dissociation_enthalpy_kj_per_mol": 421}
{"bond": "C-H", "radicals_formed": "Cc1[c]ncc(CC(=O)c2cccc3c2CCSCC3)n1 + [H]", "bond_dissociation_enthalpy_kj_per_mol": 447}
{"bond": "C-H", "radicals_formed": "Cc1cn[c]c(CC(=O)c2cccc3c2CCSCC3)n1 + [H]", "bond_dissociation_enthalpy_kj_per_mol": 452}
{"bond": "C-H", "radicals_formed": "Cc1cncc(CC(=O)c2[c]ccc3c2CCSCC3)n1 + [H]", "bond_dissociation_enthalpy_kj_per_mol": 469}
{"bond": "C-H", "radicals_formed": "Cc1cncc(CC(=O)c2cc[c]c3c2CCSCC3)n1 + [H]", "bond_dissociation_enthalpy_kj_per_mol": 469}
{"bond": "C-H", "radicals_formed": "Cc1cncc(CC(=O)c2c[c]cc3c2CCSCC3)n1 + [H]", "bond_dissociation_enthalpy_kj_per_mol": 472}

Cc1cncc2cc(C(O)C(O)S(N)(=O)=O)cc(NC(F)F)c12

{"bond": "C-C", "radicals_formed": "Cc1cncc2cc([CH]O)cc(NC(F)F)c12 + NS(=O)(=O)[CH]O", "bond_dissociation_enthalpy_kj_per_mol": 302}
{"bond": "C-S", "radicals_formed": "Cc1cncc2cc(C(O)[CH]O)cc(NC(F)F)c12 + N[S](=O)=O", "bond_dissociation_enthalpy_kj_per_mol": 303}
{"bond": "N-S", "radicals_formed": "Cc1cncc2cc(C(O)C(O)[S](=O)=O)cc(NC(F)F)c12 + [NH2]", "bond_dissociation_enthalpy_kj_per_mol": 319}
{"bond": "C-N", "radicals_formed": "Cc1cncc2cc(C(O)C(O)S(N)(=O)=O)cc([NH])c12 + F[CH]F", "bond_dissociation_enthalpy_kj_per_mol": 336}
>>>
The article goes on here.

Even if there are correlations, we think that there needs to be a causal relationship or it is simply not fair.
Stephen Brobeck, executive director, Consumer Federation of America

J. Robert Hunter, CFA’s director of insurance, said that its previous surveys found that the public disapproves using nondriving factors in computing rates. He said that 70 percent of adults think tickets should be used, 70 percent think using accidents is fair, and, again, 70 percent approve of miles driven. They haven’t asked about marital status yet, but the public gives a resounding “No” to using credit scores, occupation, and education, he said.

Hunter told Epoch Times, “Credit scores has more impact than anything else [including marital status]. Accidents, drunk-driving, all those kinds of things pale in comparison to credit score.” Three states ban credit scores—California, Massachusetts, and Hawaii. In these states, if you have an accident or get a ticket, you will pay more than in states where credit score is used, and that is how it should be, argued Hunter.

Credit score has more impact [on auto insurance rates] than anything else. Accidents, drunk-driving, all those kinds of things pale in comparison to credit score.
J. Robert Hunter, director of insurance , Consumer Federation of America

Hunter said at the teleconference that the insurance industry has moved increasingly to very complex algorithms that utilize all kinds of factors, which include nondriving characteristics, such as credit scores, income, and marital status. “They just look for correlations,” he said disapprovingly.

In the past, insurance rates were based on a hypothesis proposed and then would be tested with data that would be collected. Today, the analysis is reduced to finding correlations, and the insurers have told Hunter that they don’t know or care what they’re actually measuring.

“They just say, ‘We have a correlation here.’ I believe that is actuarially unsound and actuarial standards actually don’t allow that,” Hunter said, who was formerly Texas insurance commissioner.

“You don’t necessarily have to have full causation but there has to be some very strong, logical connection that people will see that it makes sense that someone who lost their husband is going to be a worse driver,” Hunter said, which he said the public would say makes no sense.

Brobeck warned that the correlations found in large datasets are likely “spurious,” and not causally related. “Even if there are correlations, we think that there needs to be causal relationship or it is simply not fair,” he said.

Lynch, speaking for the Insurance Information Institute, believes there is a better way to obtain fairness than everybody paying the same rate. “If fairness is that the customer pays rates that are commiserate with the risk they prevent, it’s extremely fair. That’s what companies are doing. They are trying to find rates to price people as accurately as they can.”

Consumer Federation of America is an association of more than 250 nonprofit organizations, established in 1968, which promotes consumer interests through research, advocacy, and education.